**Data**
Relaxed crystal structure (computed, machine-learned potential, ±0.7 kcal/mol per atom)

### Li5Co4B4O12
Space group P1 (No. 1), 25 atoms in the conventional cell
Cell: a = 4.984 Å, b = 4.994 Å, c = 11.213 Å, α = 86.33 °, β = 86.65 °, γ = 60.63 °
Li ×1 at 0.9846 0.6859 0.3332; neighbours 4 O at 1.82–1.96 Å
Li ×1 at 0.0426 0.6419 0.8548; neighbours 4 O at 1.86–2.48 Å
Li ×1 at 0.9709 0.3666 0.1709; neighbours 4 O at 1.86–2.18 Å
Li ×1 at 0.9966 0.3822 0.5267; neighbours 4 O at 1.92–2.01 Å
Li ×1 at 0.9705 0.3278 0.7137; neighbours 4 O at 1.86–2.07 Å
Co ×1 at 0.6512 0.0125 0.6339; neighbours 5 O at 2.00–2.49 Å
Co ×1 at 0.3193 0.7168 0.0961; neighbours 4 O at 1.95–2.00 Å
Co ×1 at 0.6747 0.2456 0.9149; neighbours 4 O at 1.96–2.22 Å
Co ×1 at 0.3456 0.9780 0.3542; neighbours 4 O at 1.93–2.09 Å
B ×1 at 0.3579 0.9743 0.8721; neighbours 3 O at 1.36–1.40 Å
B ×1 at 0.3231 0.6794 0.6173; neighbours 3 O at 1.38 Å
B ×1 at 0.6564 0.3167 0.3826; neighbours 3 O at 1.36–1.39 Å
B ×1 at 0.6606 0.0329 0.1419; neighbours 3 O at 1.37–1.40 Å
O ×1 at 0.2785 0.9765 0.6061; neighbours 1 B at 1.39 Å, 1 Co at 2.00 Å, 2 Li at 2.00–2.07 Å
O ×1 at 0.3557 0.7122 0.9195; neighbours 1 B at 1.39 Å, 1 Li at 1.95 Å, 2 Co at 1.98–2.08 Å
O ×1 at 0.6298 0.9535 0.8213; neighbours 1 B at 1.40 Å, 1 Li at 1.92 Å, 2 Co at 1.96–2.11 Å
O ×1 at 0.6177 0.4295 0.6180; neighbours 1 B at 1.38 Å, 2 Li at 1.94–2.01 Å, 1 Co at 2.00 Å
O ×1 at 0.9286 0.7609 0.1608; neighbours 1 B at 1.37 Å, 2 Li at 1.87–1.96 Å, 1 Co at 1.95 Å
O ×1 at 0.0699 0.6354 0.6338; neighbours 1 B at 1.38 Å, 3 Li at 1.97–2.48 Å, 1 Co at 2.01 Å
O ×1 at 0.9264 0.3349 0.3651; neighbours 1 B at 1.39 Å, 3 Li at 1.92–2.18 Å, 1 Co at 1.98 Å
O ×1 at 0.0904 0.2480 0.8721; neighbours 1 B at 1.36 Å, 2 Li at 1.86 Å, 1 Co at 2.11 Å
O ×1 at 0.3794 0.5754 0.3681; neighbours 1 B at 1.36 Å, 1 Li at 1.82 Å, 1 Co at 1.93 Å
O ×1 at 0.3820 0.0360 0.1689; neighbours 1 B at 1.40 Å, 1 Li at 1.90 Å, 2 Co at 2.00–2.09 Å
O ×1 at 0.6707 0.2976 0.1102; neighbours 1 B at 1.37 Å, 1 Li at 1.86 Å, 2 Co at 1.97–2.22 Å
O ×1 at 0.6748 0.0358 0.4111; neighbours 1 B at 1.38 Å, 1 Li at 1.90 Å, 2 Co at 1.95–2.49 Å
Volume 242.6 Å³ per formula unit, formation energy -1208 kcal/mol

**Task**
Write out the line above that has "0.9705 0.3278".

**Answer**
Li ×1 at 0.9705 0.3278 0.7137; neighbours 4 O at 1.86–2.07 Å